== To do ==
One line further on contains "0.8715; neighbours". Quote it in full.

== Input ==
/*
## Relaxed crystal structures (calculated, machine-learned potential, ±0.05 eV per atom)

### AgMnP3O9
Space group P2_12_12_1 (No. 19), 224 atoms in the conventional cell
Cell: a = 14.501 Å, b = 14.511 Å, c = 14.567 Å
Mn ×4 at 0.6150 0.3659 0.8782; neighbours 6 O at 2.12–2.18 Å
Mn ×4 at 0.1252 0.6233 0.8737; neighbours 6 O at 2.12–2.19 Å
Mn ×4 at 0.1230 0.3709 0.6233; neighbours 6 O at 2.13–2.20 Å
Mn ×4 at 0.3674 0.1140 0.8715; neighbours 6 O at 2.11–2.19 Å
Ag ×4 at 0.4998 0.0101 0.0078; neighbours 6 O at 2.38–2.68 Å
Ag ×4 at 0.0073 0.9903 0.0008; neighbours 6 O at 2.36–2.64 Å
Ag ×4 at 0.7553 0.2546 0.7536; neighbours 6 O at 2.43–2.63 Å
Ag ×4 at 0.2576 0.2578 0.7509; neighbours 6 O at 2.39–2.62 Å
P ×4 at 0.9735 0.5211 0.7329; neighbours 4 O at 1.48–1.60 Å
P ×4 at 0.7759 0.5026 0.7790; neighbours 4 O at 1.48–1.60 Å
P ×4 at 0.7575 0.5241 0.9776; neighbours 4 O at 1.48–1.60 Å
P ×4 at 0.7709 0.7230 0.0162; neighbours 4 O at 1.48–1.60 Å
P ×4 at 0.9713 0.7317 0.0255; neighbours 4 O at 1.48–1.60 Å
P ×4 at 0.9960 0.7740 0.2216; neighbours 4 O at 1.48–1.60 Å
P ×4 at 0.9749 0.9730 0.2336; neighbours 4 O at 1.48–1.60 Å
P ×4 at 0.7761 0.9917 0.2761; neighbours 4 O at 1.48–1.60 Å
P ×4 at 0.7637 0.9766 0.4756; neighbours 4 O at 1.48–1.60 Å
P ×4 at 0.7307 0.7759 0.4920; neighbours 4 O at 1.48–1.60 Å
P ×4 at 0.5314 0.7554 0.4736; neighbours 4 O at 1.48–1.60 Å
P ×4 at 0.4833 0.7788 0.2777; neighbours 4 O at 1.48–1.60 Å
O ×4 at 0.0209 0.4706 0.6578; neighbours 1 P at 1.48 Å, 1 Mn at 2.13 Å, 1 Ag at 2.36 Å
O ×4 at 0.8754 0.4741 0.7431; neighbours 2 P at 1.59 Å
O ×4 at 0.9464 0.6209 0.6957; neighbours 2 P at 1.60 Å
O ×4 at 0.0203 0.5278 0.8232; neighbours 1 P at 1.48 Å, 1 Mn at 2.18 Å, 1 Ag at 2.54 Å
O ×4 at 0.7999 0.5426 0.8782; neighbours 2 P at 1.60 Å
O ×4 at 0.7233 0.4152 0.7868; neighbours 1 P at 1.48 Å, 1 Mn at 2.18 Å, 1 Ag at 2.43 Å
O ×4 at 0.7383 0.5796 0.7238; neighbours 1 P at 1.48 Å, 1 Mn at 2.13 Å, 1 Ag at 2.61 Å
O ×4 at 0.7245 0.6241 0.0069; neighbours 2 P at 1.59 Å
O ×4 at 0.6735 0.4661 0.9728; neighbours 1 P at 1.48 Å, 1 Mn at 2.18 Å, 1 Ag at 2.52 Å
O ×4 at 0.8354 0.4940 0.0366; neighbours 1 P at 1.49 Å, 1 Mn at 2.11 Å, 1 Ag at 2.47 Å
O ×4 at 0.7191 0.7706 0.0901; neighbours 1 P at 1.48 Å, 1 Mn at 2.12 Å, 1 Ag at 2.44 Å
O ×4 at 0.7788 0.7674 0.9247; neighbours 1 P at 1.48 Å, 1 Mn at 2.18 Å, 1 Ag at 2.62 Å
O ×4 at 0.8708 0.6977 0.0549; neighbours 2 P at 1.60 Å
O ×4 at 0.0215 0.7361 0.1223; neighbours 2 P at 1.59 Å
O ×4 at 0.0170 0.6584 0.9713; neighbours 1 P at 1.48 Å, 1 Mn at 2.18 Å, 1 Ag at 2.48 Å
O ×4 at 0.9655 0.8257 0.9851; neighbours 1 P at 1.49 Å, 1 Mn at 2.14 Å, 1 Ag at 2.48 Å
O ×4 at 0.9503 0.8714 0.1986; neighbours 2 P at 1.60 Å
O ×4 at 0.0853 0.7866 0.2703; neighbours 1 P at 1.49 Å, 1 Mn at 2.17 Å, 1 Ag at 2.39 Å
O ×4 at 0.9236 0.7159 0.2638; neighbours 1 P at 1.48 Å, 1 Mn at 2.12 Å, 1 Ag at 2.63 Å
O ×4 at 0.0175 0.9690 0.3261; neighbours 1 P at 1.48 Å, 1 Mn at 2.16 Å, 1 Ag at 2.68 Å
O ×4 at 0.0250 0.0213 0.1589; neighbours 1 P at 1.49 Å, 1 Mn at 2.16 Å, 1 Ag at 2.36 Å
O ×4 at 0.8754 0.0180 0.2384; neighbours 2 P at 1.59 Å
O ×4 at 0.7258 0.0806 0.2842; neighbours 1 P at 1.49 Å, 1 Mn at 2.13 Å, 1 Ag at 2.44 Å
O ×4 at 0.7350 0.9165 0.2207; neighbours 1 P at 1.48 Å, 1 Mn at 2.18 Å, 1 Ag at 2.53 Å
O ×4 at 0.7993 0.9504 0.3750; neighbours 2 P at 1.60 Å
O ×4 at 0.8395 0.0251 0.5243; neighbours 1 P at 1.48 Å, 1 Mn at 2.12 Å, 1 Ag at 2.40 Å
O ×4 at 0.6719 0.0211 0.4705; neighbours 1 P at 1.48 Å, 1 Mn at 2.20 Å, 1 Ag at 2.64 Å
*/

== Result ==
Mn ×4 at 0.3674 0.1140 0.8715; neighbours 6 O at 2.11–2.19 Å